
Cultivation technology of cat claw grass

Published: 2024-09-19 Author: mysheen
Last Updated: 2024/09/19, Cultivation technology of cat claw grass

Cat claw grass is the root of Ranunculus Ranunculus. Except Ranunculus Ranunculus, most of them use whole grass as medicine, which can treat a variety of diseases and kill insects. Modern pharmacology shows that cat claw grass and its preparations are effective against tuberculosis, lymphoid tuberculosis and a variety of cancers and lymphomas, and can also be used as garden plants. Let's take a look at the planting techniques of cat claw grass.

Planting environment

Cat's paw grass is a neutral plant with strong adaptability, light and shade tolerance, warm and humid climate, and loose soil requirements. It is suitable to grow in loose, moist and fertile humus loam soil. It is more water-resistant and can be grown in plain wet grassland, field edge wasteland or hillside grass. Growth can also be seen in Zhongshan mountains above 1000 meters above sea level. China is distributed in Guangxi, Taiwan, Jiangsu, Zhejiang, Jiangxi, Hunan, Anhui, Hubei, Henan and other provinces.

Original seed cultivation

The cultivation of cat's claw grassland began to prepare soil in August every year, applying 5000 kg of pigsty fertilizer, 50 kg of compound fertilizer and 10 kg of urea per mu. Deep ploughing and raking fine, leveling to make the border, the width of the border is 16.5 meters, the width of the ditch is 26.4 centimeters. The cultivation began in September, with a row spacing of 10cm × 13.2cm and a soil cover of 1.6cm. It was fully watered and harvested every year in the Beginning of Summer season.

Seed plant reproduction

The seed of Ranunculus paniculata was cultivated in the same way as the original species by fertilization and soil preparation. It was planted in spring and autumn, and was cultivated separately from January to April in spring and from August to December in autumn. The row spacing was 10 cm × 13.2 cm, the soil was covered with 1.6 cm, and the soil was watered enough to keep the soil moist during growth. During the peak growth period, a small amount of urea was applied and water was irrigated with 5 kg urea per mu to promote growth.

Seed and plant storage

After the Beginning of Summer's harvest, cut off the stems and leaves of Cat's claw grass for storage, spread a layer of 10 cm thick yellow sand indoors, and then spread the grass stem on top of the yellow sand, 10 cm thick, and then spread a layer of yellow sand, which can be covered with 5-6 layers to keep the yellow sand wet. It can also be naturally overwintered in the original growing field, watered in August, the cat claw grass broke out from the ground in September, seedlings in 15 days, and cultivated with digging in October.

Field management

Cat claw grass because of its shallow roots, do not use weeding, but need to pull weeds, often keep the soil moist, pay attention to watering during the growing period, and topdressing twice in the seedling stage. Cat claw grass has two best growing periods from Frosts Descent to Lesser Snow and from sting to Qingming Festival. After the cultivation survived, you should loosen the soil and weed in time, do not hurt the roots. As the cat claw grass is a winter-growing medicinal material, it can survive the winter safely at no less than-40 ℃ without special management.

One line below contains "chlorine, ClCl". Quote it in full.

=====
Reaction thermochemistry (calculated, isolated molecules, 298.15 K, ±0.03 eV):

| reaction | reaction enthalpy (eV) |
| --- | --- |
| CP(CCl)n1nnc(F)n1 + hydrogen chloride, Cl ⇌ CP(C)n1nnc(F)n1 + chlorine, ClCl | 1.043 |
=====

| CP(CCl)n1nnc(F)n1 + hydrogen chloride, Cl ⇌ CP(C)n1nnc(F)n1 + chlorine, ClCl | 1.043 |